== Exercise ==
Write out the line further on that has "0.2973 0.0000".

== Given ==
<<<
Crystal structure (computed, from a machine-learned potential, ±1.2 kcal/mol per atom)

### HfH3
Space group P6_3/m (No. 176), 8 atoms in the conventional cell
Cell: a = 5.153 Å, c = 3.043 Å
Hf ×2 at 0.6667 0.3333 0.2500; neighbours 9 H at 2.02 Å
H ×6 at 0.3947 0.3093 0.7500; neighbours 3 Hf at 2.02 Å
Volume 35.0 Å³ per formula unit, formation energy -31 kcal/mol

* * *

Crystal structure (±0.7 kcal/mol per atom)

BeReO3
Space group Pm (No. 6), 5 atoms in the conventional cell
Cell: a = 4.046 Å, b = 3.038 Å, c = 4.626 Å, β = 112.38 °
Be ×1 at 0.5426 0.0000 0.4527
Re ×1 at 0.1341 0.5000 0.7919
O ×1 at 0.9576 0.0000 0.4935
O ×1 at 0.5683 0.5000 0.6657
O ×1 at 0.2973 0.0000 0.0962
Volume 52.6 Å³ per formula unit, formation energy -205 kcal/mol
>>>

== Solution ==
O ×1 at 0.2973 0.0000 0.0962